Kate Burt, writing for The Independent on Sunday, has written a nice piece on the current state of photobooths in the UK, and around the world, titled “Camera obscurer: Meet the enthusiasts that are determined to keep photo booths alive.” She was kind enough to contact us for the piece, and includes some of our thoughts on photochemical booths. Also featured are digital entrepreneurs The Mighty Booth and The Expressive Booth, as well as our fellow photochemical enthusiasts Carole and Siobhan of Photomovette, Alex of Photoautomat, and Steve “Mixup” Howard.
Burt provides a brief history of the booth as well as a look at the current state of the photochemical machine, attempting to survive in a digital world:
However, enthusiasts argue, digital booths just don’t have the same appeal. Tim Garrett, who, with his friend Brian Meacham, co-founded the appreciation site Photobooth.net in the US, believes that “Digital ‘enhancing’ of the experience with cheesy voiceovers and graphics has taken away from the beautiful simplicity of the vintage booths.” The charm of the old-school booths, he continues, is “a special sauce of ingredients: the tiny precious images, beautifully lit and exposed; the instant gratification; the cramped space of the seating area that inspires intimate photos; the anticipation as you wait for the strip to pop out, unsure exactly how they will look; the pungent smell of the chemicals and the low whirr of the machine…”
Thanks to Kate for a great piece, which you can also find archived on our site.
For our readers in Italy and around Europe, we’d like to make note of an upcoming exhibition of photobooth photos in Viterbo, Italy (about 90km north of Rome) at the Studio Fontaine. The exhibition is called “4x20 Lasciare Asciugare” (which translates to “Let it dry”).
Gianmaria Ponzi, one of the co-founders of the gallery, got in touch to let me know about the show. His description follows:
Sabina Scapin and I have founded a gallery of contemporary art in viterbo. Sabina is a photographer and I am, above all, a collector of vintage photos, the blurry and unusual, and a researcher of photos. We like the photographic portrait and have thought that the true portraits of the common people are more interesting and authentic. We have thought about picking up photos from photobooths, but we have found problems in Italy, because they cannot be found in the markets. We have made announcements in newspapers but without any answer.
We’ve bought them on eBay, and gone to Brussels and Berlin where there are photo markets. We succeeded in borrowing some photos on loan from our friends who had preserved them.
The show that opens October 30, 2010 will display around 100 photobooth photos taken over the last 50 to 90 years, and are almost all in black and white.
Please let us know if you attend the show, and send photos so we can let everyone know what it was like. Thanks to Gianmaria for getting in touch with us.
Our friends at Photomovette are taking part in a great event this Friday: a celebration of the 100th anniversary of the introduction of the motion picture to the people of South East London. The New Cross Cinematograph Theatre opened October 22, 1910, in the same location where Photomovette have their black and white booth, an event and exhibition space called Utrophia.
We are very excited to be taking part in a very special event at Utrophia, home of our photobooth. The New Cross Cinematograph Theatre opened on the spot of Utrophia in 1910, providing the people of South East London their first look at moving image. It was officially opened by the Mayor of Greenwich and Deptford on 22 October 1910, and now, exactly a hundred years later, Utrophia are re-enacting the occasion with the creation of a portal that loops back to that time and space, charting the ensuing journey of how we captured and represented the light of life. Dress up, eat cake, marvel at light projections and document the process in true old-fashioned style in one of the only black and white booths in London!
For more on the event, see Photomovette and Utrophia.
Brian and I were honored to participate as judges in the Best Narrative category for the Art of Waiting photobooth contest. There were quite a few entries we liked, but one stood out as the clear winner: Kate Tyler’s piece entitled “Alot can happen in 3 minutes…,” a portion of which is pictured at right. Kate’s playful exploration of immigration and assimilation tells an interesting story and makes great use of photostrips. Kate’s piece also took top honors in the “Most Out of the Box” category. Congratulations, Kate!
The other entries and winners can be viewed on the Art of Waiting website.
If you’re a Photobooth.net reader, then perhaps you dream about owning your own vintage photobooth some day. Since this might not be the easiest dream to fulfill, we’re pleased to announce the arrival of the world’s smallest — and least expensive — photobooth: Pocketbooth, a vintage photobooth simulator for your iPhone or iPod touch.
<<<
# Conformers, calculated (gas phase, atoms numbered as in the SMILES, hydrogens last, ±0.1 kcal/mol)

## CC(=O)N[C@H](CO)[C@H]1CCC[C@H]([C@H](C)CO)C1

conformer	shape	ΔE (kcal/mol)
1	C1-C2-N4-C5 178°; C2-N4-C5-C6 -83°; N4-C5-C6-O7 177°; C5-C6-O7-H25 -75°; N4-C5-C8-C9 -67°; C5 on C8 equatorial; C13 on C12 axial	0.00
2	C1-C2-N4-C5 -179°; C2-N4-C5-C6 -78°; N4-C5-C6-O7 152°; C5-C6-O7-H25 -75°; N4-C5-C8-C9 177°; C5 on C8 axial; C13 on C12 equatorial	0.63
3	C1-C2-N4-C5 170°; C2-N4-C5-C6 70°; N4-C5-C6-O7 59°; C5-C6-O7-H25 -59°; N4-C5-C8-C9 -159°; hydrogen bond N4-H···O16 2.20 Å	1.93
4	C1-C2-N4-C5 179°; C2-N4-C5-C6 -80°; N4-C5-C6-O7 176°; C5-C6-O7-H25 -158°; N4-C5-C8-C9 -73°; C5 on C8 equatorial; C13 on C12 axial; hydrogen bond O16-H···O7 1.93 Å	2.18
5	C1-C2-N4-C5 -172°; C2-N4-C5-C6 -67°; N4-C5-C6-O7 86°; C5-C6-O7-H25 -45°; N4-C5-C8-C9 -58°; hydrogen bond O7-H···O3 1.84 Å	2.23

## CC(=O)N[C@H](CO)[C@H]1CCC[C@@H]([C@H](C)CO)C1

conformer	shape	ΔE (kcal/mol)
1	C1-C2-N4-C5 -177°; C2-N4-C5-C6 -68°; N4-C5-C6-O7 88°; C5-C6-O7-H25 -44°; N4-C5-C8-C9 -62°; C5 on C8 equatorial; C13 on C12 equatorial; hydrogen bond O7-H···O3 1.86 Å	0.00
2	C1-C2-N4-C5 176°; C2-N4-C5-C6 42°; N4-C5-C6-O7 -84°; C5-C6-O7-H25 64°; N4-C5-C8-C9 -76°; C5 on C8 equatorial; C13 on C12 equatorial; hydrogen bond O7-H···O3 1.82 Å	0.70
3	C1-C2-N4-C5 172°; C2-N4-C5-C6 -83°; N4-C5-C6-O7 -68°; C5-C6-O7-H25 169°; N4-C5-C8-C9 175°; C5 on C8 equatorial; C13 on C12 equatorial	0.78
4	C1-C2-N4-C5 170°; C2-N4-C5-C6 43°; N4-C5-C6-O7 -85°; C5-C6-O7-H25 65°; N4-C5-C8-C9 -82°; C5 on C8 equatorial; C13 on C12 equatorial; hydrogen bond O7-H···O3 1.82 Å	1.36
5	C1-C2-N4-C5 178°; C2-N4-C5-C6 -81°; N4-C5-C6-O7 173°; C5-C6-O7-H25 -74°; N4-C5-C8-C9 -68°; C5 on C8 equatorial; C13 on C12 equatorial	1.55

## CC(=O)N[C@H](CO)[C@@H]1CCC[C@@H]([C@H](C)CO)C1

conformer	shape	ΔE (kcal/mol)
1	C1-C2-N4-C5 -180°; C2-N4-C5-C6 -153°; N4-C5-C6-O7 -41°; C5-C6-O7-H25 -79°; N4-C5-C8-C9 -152°; C5 on C8 axial; C13 on C12 equatorial; hydrogen bond O7-H···O16 1.98 Å	0.00
2	C1-C2-N4-C5 -179°; C2-N4-C5-C6 -76°; N4-C5-C6-O7 151°; C5-C6-O7-H25 -76°; N4-C5-C8-C9 -62°; C5 on C8 axial; C13 on C12 equatorial	1.58
3	C1-C2-N4-C5 -171°; C2-N4-C5-C6 -148°; N4-C5-C6-O7 61°; C5-C6-O7-H25 -43°; N4-C5-C8-C9 160°; C5 on C8 axial; C13 on C12 equatorial; hydrogen bond N4-H···O16 2.24 Å	2.29
4	C1-C2-N4-C5 26°; C2-N4-C5-C6 -130°; N4-C5-C6-O7 62°; C5-C6-O7-H25 -57°; N4-C5-C8-C9 76°; C5 on C8 axial; C13 on C12 equatorial	2.82
5	C1-C2-N4-C5 172°; C2-N4-C5-C6 67°; N4-C5-C6-O7 53°; C5-C6-O7-H25 -62°; N4-C5-C8-C9 -58°; C5 on C8 axial; C13 on C12 equatorial	3.54

## CC(=O)N[C@H](CO)C[Si](C)(C)S[C@]1(N)C[N@]1C(F)(F)F

conformer	shape	ΔE (kcal/mol)
1	C1-C2-N4-C5 -174°; C2-N4-C5-C6 -78°; N4-C5-C6-O7 74°; C5-C6-O7-H28 -24°; N4-C5-C8-Si9 -59°; hydrogen bond O7-H···O3 1.85 Å	0.00
2	C1-C2-N4-C5 -177°; C2-N4-C5-C6 -139°; N4-C5-C6-O7 -57°; C5-C6-O7-H28 -75°; N4-C5-C8-Si9 -70°; hydrogen bond N14-H···O3 2.09 Å	0.62
3	C1-C2-N4-C5 175°; C2-N4-C5-C6 -87°; N4-C5-C6-O7 51°; C5-C6-O7-H28 34°; N4-C5-C8-Si9 -79°; hydrogen bond O7-H···O3 2.23 Å	1.62
4	C1-C2-N4-C5 174°; C2-N4-C5-C6 -84°; N4-C5-C6-O7 51°; C5-C6-O7-H28 30°; N4-C5-C8-Si9 -58°; hydrogen bond O7-H···O3 2.14 Å	1.74
5	C1-C2-N4-C5 -174°; C2-N4-C5-C6 -136°; N4-C5-C6-O7 60°; C5-C6-O7-H28 -47°; N4-C5-C8-Si9 -69°	2.52

## CC(=O)N[C@H](CO)C[Si](C)(C)S[C@]1(N)C[N@@]1C(F)(F)F

conformer	shape	ΔE (kcal/mol)
1	C1-C2-N4-C5 -176°; C2-N4-C5-C6 -166°; N4-C5-C6-O7 -46°; C5-C6-O7-H28 -74°; N4-C5-C8-Si9 52°	0.00
>>>
Now, you may ask why we’re mentioning a digital photobooth app on our site. While we don’t typically post about digital photobooths, this app is special for two reasons: 1) we had a hand in designing it and 2) all of the elements in the app are based on actual design elements of vintage photobooths.
While the overall look of Pocketbooth was inspired by the Model 11, much of the woodgrain textures and the delivery chute are from a Model 17 booth. Great care was taken to ensure that the booth is true to the look and feel of its analog counterpart. From the woodgrain-surrounded delivery chute to the red and green lights behind the reflective glass, right down to the size, proportions, and texture of the resulting photostrip, it feels like the real deal.
You might recognize the Autophoto Model 11 photobooth from the splash screen: it is none other than the beautifully-restored booth that belongs to Peter and Ina in the Netherlands, a booth we posted about last April.
The app is available on the iTunes store and is currently discounted to 99 cents. It will be returning to its normal price in early October.
If you don’t have an iPhone or iPod Touch, or feel it somehow unfaithful to use this app, please continue to use our Photobooth Locator and find an actual photobooth near you.
Our friend Scot Phillips, whom we met at last year’s Photobooth Convention in Chicago, let us know about a unique event at the museum where he works: an art auction whose proceeds will go towards helping the museum purchase a photochemical photobooth.

The Massillon Museum is seeking help in the form of donated artwork to be auctioned to help raise funds to purchase their photobooth.
The Massillon Museum will host its one-night only Photobooth Project: Silent Art Auction on September 25th from 7:00pm to 10:00pm in the Main Gallery at the Massillon Museum. All proceeds from this event will benefit the Photobooth Project.
Each donor will be recognized in the event program. Upon purchase of the photobooth, your name will also be included on a plaque installed on the photobooth.
If you want to donate your original artwork, download an application from the website (www.massillonmuseum.org and click on the Support tab) or contact Scot Phillips at
Donations outside the fundraisers will be greatly
appreciated. If making a donation, just specify that you want it to go to the “Photobooth Project” fund.
The deadline to donate artwork is Saturday, September 18th. You may donate artwork from now until the deadline, just contact Sandi to arrange pick up/drop off — don’t hesitate. We greatly appreciate your consideration and hope you will help make the Photobooth Project a success. Hope to see you at the Silent Art Auction!
We’ve had a steady stream of updates from our trusty contributors over the summer, filling out the picture of the world photobooth scene in 2010. To recap:
Edmonton, Alberta, Canada:
New York:
Las Vegas, Nevada:
Sydney, Australia:
Thanks so much to our contributors for sending in photos and information these booths: Meags, Ricky, Stephanie, and John. We couldn’t do it without you!
If you’ve found a photobooth you’d like to contribute to our list, here’s how.
Images: Eldridge Park, Elmira, New York, and Cargo Bar, Sydney, Australia
Not since 2005’s fracas in Fitchburg has the photobooth shown up so prominently in the global police blotter. In what can only be described as global photobooth crime spree (it’s all relative, right?), two separate photobooth-related incidents transpired in the past few days.
The first incident took place in Northern Scotland and looks to be an inside job. Colin Smith, 35, misused his role as a photobooth technician to steal £10,000 from booths he was in charge of servicing. The money was being used to pay down his mortgage, not buy drugs, so he has that going for him.
The second incident comes to us from Myrtle Beach, South Carolina. A disgruntled arcade patron became angry when a photobooth would not refund his money. He did the only sensible thing; he punched the booth and cracked the glass. The report fails to mention whether the booth ever gave any money back, but at least the perpetrator has a nice photo of his bloody knuckles.
Last year we took the Photobooth.net discussion forum offline due to a few problems we were having with the software. After a few false starts, we finally settled on a solution that is more robust and easier to use than the old system.
We are happy to announce that the new and improved forum is now live and ready for your questions, comments, thoughts, answers, tips, tricks, stories, and suggestions. We spent a lot of time and effort making sure all the content from the old forum made its way into the new version and that all existing user accounts were maintained, so if you had posted on the old forum at some point, please log in and re-start your account.
We’ve reset all passwords, so you’ll need to have your password emailed to the email account you first posted with. Contact us if you’re having difficulty accessing your old account.
We’re excited to have all of the old discussions restored, and even more excited to have this resource back up and running for everyone to use. Please have a look around and add your cents.
Happy summer to all of our readers across the country and around the world! To kick off the summer, Jeff from The Art of Waiting has launched a contest centered around photobooths that he has invited us to help out with.

Head over to the contest page to find out more about it, and get going on your entry!
The Art of Waiting’s summer contest hearkens back to a simpler time. A time when waiting for your betty crocker leftovers to reheat in the sears roebuck oven didn’t seem like an eternity. A time when waiting for the television commercial to end was more of a fascination than an annoyance. A time when waiting 3 minutes for a strip of 4 pictures to drop into the slot was the only option. You know what I’m talkin’ ’bout Willis. Old style, wet chemistry, dip ‘n’ dunk photobooths have a special niche in the analogue photo world, and as a staple of summer carnivals, festivals, and fairs for many decades, they seemed to be an appropriate subject for the summer contest.
We’ll be back in September with some outstanding entries and the contest results. Get boothing (and waiting)!